
Sunday, July 26, 2015

Woman In Kanpur Woke Up To A Shocking Rs 95,000 Crore In Her Account

State Bank Of India (SBI) might
be reputed and all but they still
ended up making one of the
most epic blunders till date.
In a shocking incident, a
woman, Urmila Yadav’s bank
account was credited
with Rs 95,000 crores in
Kanpur. Rs. 95,000

This naturally got Urmila Yadav
panic stricken. She had
deposited Rs. 2000/- to open an
SBI bank account.
The amount credited was
roughly 95,711,69,86,47,130.14
rupees .
In a state of utter disbelief, she
immediately went to her
guarantor Lalta Prasad Tiwari,
who in turn approached the
bank. The bank had a very
surprising response to the whole
According to them, since the
woman’s account did not have
sufficient balance, the bank
decided to transfer a ‘fictitious’
amount into her account.
The honest woman did not want
any kind of controversy and
just wants her amount to be

What follows is simulation data that someone left in the article.
+++
Geometry and vibrations (computed, gas phase, Å, at the energy minimum)

C=C[C@H]1CC[C@@H](CC)C[C@H]1c1ccccc1, C16H22

Frequencies (harmonic, cm-1): 19, 52, 56, 73, 90, 103, 175, 201, 237, 242, 258, 273, 322, 333, 355, 404, 410, 443, 483, 497, 530, 617, 627, 644, 702, 709, 769, 773, 804, 833, 851, 855, 910, 922, 925, 936, 941, 966, 984, 998, 1002, 1016, 1019, 1022, 1048, 1052, 1072, 1082, 1096, 1108, 1131, 1156, 1170, 1177, 1195, 1202, 1231, 1245, 1263, 1276, 1305, 1315, 1321, 1322, 1331, 1336, 1352, 1363, 1373, 1385, 1389, 1400, 1410, 1418, 1469, 1486, 1487, 1492, 1494, 1504, 1509, 1516, 1533, 1631, 1652, 1689, 2980, 2999, 3014, 3017, 3020, 3024, 3034, 3037, 3054, 3067, 3076, 3078, 3109, 3119, 3137, 3149, 3162, 3179, 3188, 3197, 3207, 3231
Zero-point energy: 893.9 kJ/mol
Entropy at 298.15 K (vibrations below 60 cm^-1 counted as 60): 520.6 J/(mol K)
Rotational constants (GHz): 0.794, 0.345, 0.284

38
C=C[C@H]1CC[C@@H](CC)C[C@H]1c1ccccc1
H 1.1237 0.5452 3.3893
C -0.3851 0.3612 -0.5090
C 0.4628 -0.1107 -4.1809
C 0.5414 0.6318 0.6774
C -0.1434 0.3144 -3.0043
H -2.7725 0.9191 0.7528
C -1.4163 -3.0642 -0.5453
H 1.3340 1.3088 0.3544
H -1.9493 0.7535 3.0618
C -2.2916 -0.0090 1.0758
C -1.5337 -0.6015 -0.1205
H -2.2164 -0.6588 -0.9729
H -0.9959 0.9813 -3.0512
H 2.8972 -2.0395 -2.8411
C 1.4322 -0.9501 -1.7190
H 2.4984 2.1475 2.0571
H 2.3414 2.7290 3.7073
H 0.0608 1.8430 3.8888
C 2.0440 -1.3775 -2.8930
H -1.0536 -4.0517 -0.2980
H -0.8694 1.3137 -0.7537
H 0.0808 0.2243 -5.1351
H 1.8197 -1.2902 -0.7689
C 1.7858 2.5086 2.7970
H -0.6515 2.1790 1.5393
C -0.2214 1.2215 1.8626
H 2.0404 -1.2902 -5.0393
C 1.5625 -0.9600 -4.1281
C 0.6831 1.4920 3.0615
H -0.9576 -0.6310 2.6575
H 1.0320 -0.2908 1.0035
C -1.3728 0.2978 2.2539
C 0.3300 -0.0955 -1.7567
H -2.0788 -2.9758 -1.3970
C -1.0571 -1.9949 0.1635
H -0.3856 -2.1327 1.0044
H 1.3674 3.4453 2.4263
H -3.0855 -0.6930 1.3797

C=C[C@H]1CC[C@@H](CC)C[C@@H]1c1ccccc1, C16H22

Frequencies (harmonic, cm-1): 32, 50, 56, 61, 86, 110, 184, 196, 220, 246, 263, 297, 328, 335, 374, 410, 425, 441, 488, 496, 539, 599, 627, 653, 678, 711, 758, 777, 796, 828, 854, 856, 900, 921, 927, 932, 961, 967, 985, 1002, 1005, 1016, 1016, 1020, 1050, 1054, 1071, 1082, 1092, 1101, 1125, 1146, 1171, 1181, 1197, 1200, 1224, 1243, 1257, 1274, 1298, 1312, 1315, 1325, 1329, 1345, 1356, 1370, 1378, 1381, 1385, 1397, 1411, 1417, 1463, 1484, 1487, 1495, 1498, 1501, 1509, 1519, 1532, 1632, 1652, 1693, 3003, 3006, 3015, 3020, 3026, 3030, 3031, 3035, 3065, 3069, 3079, 3079, 3109, 3115, 3124, 3142, 3166, 3170, 3184, 3193, 3206, 3233
Zero-point energy: 894.1 kJ/mol
Entropy at 298.15 K (vibrations below 60 cm^-1 counted as 60): 520.5 J/(mol K)
Rotational constants (GHz): 0.763, 0.372, 0.295

38
C=C[C@H]1CC[C@@H](CC)C[C@@H]1c1ccccc1
H -1.7048 -3.8570 1.3538
C -0.3430 1.0851 -2.2874
H -3.5079 3.0252 -1.2471
C 2.0621 -0.3992 1.2430
C -0.1862 -1.3629 -0.3541
H -0.2687 -1.4045 2.4868
C -0.2563 -2.3791 1.9952
C -1.6825 -2.9003 1.8775
C 2.1383 2.9127 0.0187
C -1.0075 1.8756 -3.2165
H 2.4734 -2.0159 -0.1002
H 3.1133 -0.1202 1.3298
H -2.6674 3.1942 -3.5710
H 0.5450 0.5452 -2.5907
C 1.9387 -1.8655 0.8425
H 0.9987 2.1977 1.6190
H 0.3014 -1.4933 -1.3250
C 0.4827 -2.2955 0.6573
H 1.8949 0.4283 -0.7277
C -0.8031 0.9834 -0.9725
H -2.1261 -3.0474 2.8614
C 1.3800 0.5312 0.2343
C -0.0917 0.1168 0.0371
H -2.3178 1.6258 0.3983
H 2.1910 3.9240 0.3952
H 2.4244 -2.5001 1.5871
H -1.2339 -1.6303 -0.5003
H 2.6291 2.7057 -0.9236
C 1.4894 1.9558 0.6795
C -2.6208 2.4837 -1.5449
+++

Thursday, July 23, 2015

Some facts about Richard Branson Everyone should know.

His Mother Knew He Would Be
Successfull In his life: ‘He’ll Become
The Prime Minister Of England’
Born on July 18, 1950, in the
small British town of Surrey,
Branson’s mother always had
really high hopes for her son,
often telling people he would
become the prime minister of
England. Well, to Mrs. Branson’s
delight, her son achieved what
others could only wish for.

His first Business Venture?
The Magazine ‘Student’
Branson dropped out of school
at the age of 15 and started a
magazine by the name Student.
This magazine was his first ever
business venture (1968). Who
knew things would soar for this
young lad so much that he would
become one of the most sought
after personalities of the world.

The Hot Air Balloon
Adventurer, Breaking World
Known for his adventurous
streak, in 1987 Branson broke
the world record for being the
first and only person to cross
the Atlantic in the largest hot
air balloon! Following this, in
1991 he again broke his own
record by crossing 6700 miles of
the Pacific in a Virgin hot air
balloon of 2600,000 cubic feet
at a speed of 245 miles per hour.

Unrelated to the text above, simulation data:
+++
## Computed conformers (gas phase, atoms numbered as in the SMILES, hydrogens last, machine-learned potential, ±0.1 kcal/mol)

### FC(F)(F)C[C@@H](S)Cl

{"conformer": "1", "shape": "F1-C2-C5-C6 72°; C2-C5-C6-S7 166°; C5-C6-S7-H12 59°", "delta_e_kcal_per_mol": 0.00}
{"conformer": "2", "shape": "F1-C2-C5-C6 -72°; C2-C5-C6-S7 70°; C5-C6-S7-H12 180°", "delta_e_kcal_per_mol": 0.01}
{"conformer": "3", "shape": "F1-C2-C5-C6 67°; C2-C5-C6-S7 163°; C5-C6-S7-H12 180°", "delta_e_kcal_per_mol": 0.05}
{"conformer": "4", "shape": "F1-C2-C5-C6 44°; C2-C5-C6-S7 63°; C5-C6-S7-H12 51°", "delta_e_kcal_per_mol": 0.18}
{"conformer": "5", "shape": "F1-C2-C5-C6 176°; C2-C5-C6-S7 80°; C5-C6-S7-H12 -63°", "delta_e_kcal_per_mol": 0.52}

### FC(F)(F)O[C@@H](Cl)C[C@@H]1CO1

{"conformer": "1", "shape": "F1-C2-O5-C6 64°; C2-O5-C6-Cl7 95°; O5-C6-C8-C9 67°; C6-C8-C9-C10 138°", "delta_e_kcal_per_mol": 0.00}
{"conformer": "2", "shape": "F1-C2-O5-C6 -57°; C2-O5-C6-Cl7 96°; O5-C6-C8-C9 66°; C6-C8-C9-C10 -94°", "delta_e_kcal_per_mol": 1.13}
{"conformer": "3", "shape": "F1-C2-O5-C6 -58°; C2-O5-C6-Cl7 94°; O5-C6-C8-C9 -58°; C6-C8-C9-C10 -98°", "delta_e_kcal_per_mol": 1.29}
{"conformer": "4", "shape": "F1-C2-O5-C6 -57°; C2-O5-C6-Cl7 94°; O5-C6-C8-C9 179°; C6-C8-C9-C10 -86°", "delta_e_kcal_per_mol": 1.34}
{"conformer": "5", "shape": "F1-C2-O5-C6 -179°; C2-O5-C6-Cl7 92°; O5-C6-C8-C9 -55°; C6-C8-C9-C10 156°", "delta_e_kcal_per_mol": 2.21}

### FC(F)(F)O[C@@H](Cl)C[SiH3]

{"conformer": "1", "shape": "F1-C2-O5-C6 63°; C2-O5-C6-Cl7 93°; O5-C6-C8-Si9 -178°", "delta_e_kcal_per_mol": 0.00}
{"conformer": "2", "shape": "F1-C2-O5-C6 -178°; C2-O5-C6-Cl7 92°; O5-C6-C8-Si9 61°", "delta_e_kcal_per_mol": 0.06}
{"conformer": "3", "shape": "F1-C2-O5-C6 63°; C2-O5-C6-Cl7 93°; O5-C6-C8-Si9 -58°", "delta_e_kcal_per_mol": 0.55}

### FC(F)(F)O[C@@H](Cl)Cc1ccccc1

{"conformer": "1", "shape": "F1-C2-O5-C6 62°; C2-O5-C6-Cl7 97°; O5-C6-C8-C9 67°; C6-C8-C9-C10 87°", "delta_e_kcal_per_mol": 0.00}
{"conformer": "2", "shape": "F1-C2-O5-C6 -60°; C2-O5-C6-Cl7 93°; O5-C6-C8-C9 66°; C6-C8-C9-C10 88°", "delta_e_kcal_per_mol": 0.02}
{"conformer": "3", "shape": "F1-C2-O5-C6 -178°; C2-O5-C6-Cl7 96°; O5-C6-C8-C9 176°; C6-C8-C9-C10 -76°", "delta_e_kcal_per_mol": 0.57}
{"conformer": "4", "shape": "F1-C2-O5-C6 63°; C2-O5-C6-Cl7 93°; O5-C6-C8-C9 -59°; C6-C8-C9-C10 -96°", "delta_e_kcal_per_mol": 1.24}

### FC(F)(F)OC[C@@H](Cl)Br

{"conformer": "1", "shape": "F1-C2-O5-C6 64°; C2-O5-C6-C7 97°; O5-C6-C7-Cl8 60°", "delta_e_kcal_per_mol": 0.00}
{"conformer": "2", "shape": "F1-C2-O5-C6 61°; C2-O5-C6-C7 -173°; O5-C6-C7-Cl8 66°", "delta_e_kcal_per_mol": 0.08}
{"conformer": "3", "shape": "F1-C2-O5-C6 63°; C2-O5-C6-C7 -167°; O5-C6-C7-Cl8 65°", "delta_e_kcal_per_mol": 0.08}
{"conformer": "4", "shape": "F1-C2-O5-C6 55°; C2-O5-C6-C7 -98°; O5-C6-C7-Cl8 178°", "delta_e_kcal_per_mol": 0.24}
{"conformer": "5", "shape": "F1-C2-O5-C6 -179°; C2-O5-C6-C7 179°; O5-C6-C7-Cl8 -62°", "delta_e_kcal_per_mol": 1.28}

### FC(F)(F)OC[C@@H](Cl)C(F)(F)F

{"conformer": "1", "shape": "F1-C2-O5-C6 61°; C2-O5-C6-C7 -175°; O5-C6-C7-Cl8 68°; C6-C7-C9-F10 -179°", "delta_e_kcal_per_mol": 0.00}
{"conformer": "2", "shape": "F1-C2-O5-C6 -177°; C2-O5-C6-C7 98°; O5-C6-C7-Cl8 64°; C6-C7-C9-F10 -179°", "delta_e_kcal_per_mol": 0.40}
{"conformer": "3", "shape": "F1-C2-O5-C6 177°; C2-O5-C6-C7 -97°; O5-C6-C7-Cl8 174°; C6-C7-C9-F10 -175°", "delta_e_kcal_per_mol": 0.68}
+++

All Virgin Business Ventures
Are Very Close To His Heart
Being a self-made man, Richard
Branson is known to be very
touchy about the welfare of his
companies. In June 1992, when
he sold Virgin Records to Thorn
EMI for a reported $1 billion, he
cried the entire time the deal
was being carried out.

Virgin Records, Richard
Branson’s ‘first time’
The name Virgin isn’t just a
coincidence. According to Richard
Branson, when he first started
his record company in 1969, he
had no experience in handling a
business on his own. Therefore,
he called his record label, Virgin
Records , standing for ‘first
timer’. The name spread like
wildfire and soon every business
venture he started had ‘Virgin’
along with it as a trademark of
being Branson’s business

-- a data listing --
=====
**Conformers (computed, gas phase, atoms numbered as in the SMILES, hydrogens last, from a machine-learned potential, ±0.004 eV)**

**O=[N+]([O-])c1ccnc(C(F)F)n1**

conformer: shape | ΔE (eV)
- 1: O1-N2-C4-C5 -179°; N7-C8-C9-F10 58° | 0.000
- 2: O1-N2-C4-C5 -180°; N7-C8-C9-F10 120° | 0.010

**CS(=O)(=O)[C@@H]1CCC[C@H](NS(=O)(=O)[C@@H]2CCCN2)CS1**

- 1: C1-S2-C5-C6 -170°; C8-C9-N10-S11 147°; C9-N10-S11-O12 148°; N10-S11-C14-C15 170° | 0.000
- 2: C1-S2-C5-C6 -179°; C8-C9-N10-S11 171°; C9-N10-S11-O12 -125°; N10-S11-C14-C15 61° | 0.011
- 3: C1-S2-C5-C6 -173°; C8-C9-N10-S11 154°; C9-N10-S11-O12 18°; N10-S11-C14-C15 177° | 0.031
- 4: C1-S2-C5-C6 -169°; C8-C9-N10-S11 77°; C9-N10-S11-O12 -88°; N10-S11-C14-C15 167° | 0.104
- 5: C1-S2-C5-C6 -48°; C8-C9-N10-S11 127°; C9-N10-S11-O12 -42°; N10-S11-C14-C15 173° | 0.165

**O=C(O)COC(=O)/C=C/c1ccc(F)cc1**

- 1: O1-C2-O3-H17 0°; O1-C2-C4-O5 6°; C2-C4-O5-C6 74°; C4-O5-C6-O7 4°; O5-C6-C8-C9 -180° | 0.000
- 2: O1-C2-O3-H17 0°; O1-C2-C4-O5 -6°; C2-C4-O5-C6 -74°; C4-O5-C6-O7 -4°; O5-C6-C8-C9 -4° | 0.029
- 3: O1-C2-O3-H17 3°; O1-C2-C4-O5 -169°; C2-C4-O5-C6 70°; C4-O5-C6-O7 1°; O5-C6-C8-C9 -180° | 0.032
- 4: O1-C2-O3-H17 -3°; O1-C2-C4-O5 168°; C2-C4-O5-C6 -70°; C4-O5-C6-O7 -1°; O5-C6-C8-C9 -2° | 0.061

**CN(C)[C@@H]1CCC(=O)[C@@H](C(N)=O)C1**

- 1: C1-N2-C4-C5 -61°; C7-C9-C10-N11 5°; C9-C10-N11-H26 -178°; hydrogen bond N11-H···O8 1.91 Å | 0.000
- 2: C1-N2-C4-C5 70°; C7-C9-C10-N11 -51°; C9-C10-N11-H26 -180° | 0.088
- 3: C1-N2-C4-C5 -59°; C7-C9-C10-N11 -48°; C9-C10-N11-H26 -176° | 0.106
- 4: C1-N2-C4-C5 -63°; C7-C9-C10-N11 -47°; C9-C10-N11-H26 20°; hydrogen bond N11-H···O8 2.00 Å | 0.163
=====
(end of the data)

Family Comes First For
Richard Branson
A man of his words, Branson is a
devotee when it comes to his
family and beliefs. According to
a British poll, he is one of those
few men, after Mother Teresa,
who could be eligible to write the
Ten Commandments.

Five lessons we learned about India from Shashi Tharoor's Oxford speech

Not only do India and the British
have a past, they have a very
gory past as Shashi Tharoor
reminded us with his speech at
the Oxford Union. We share with
Britain a history of being oppressed for centuries, of
bloody massacres, mass arrests,
the suppression of democratic
rights and the supplanting of our
own culture to serve the British
interests. Remember Jallianwala
Bagh and the Bengal famine?

Here are five important

Fact: India was governed for
the benefit of the British.

This as we know it from our
history books is exactly spot on.
Not only was India looted of all
it's precious gems and riches, our
booming industries were
ruthlessly destroyed all for
Britain's own advancement
during Europe's"Industrial
Revolution." For example, our
handloom weavers were out of
jobs once the British decided they
wanted to promote their "finished
products" that were far inferior
to our handloom spun cloth.

Their exploitation of our
handloom industry was so famed
that even Marx wrote about it
in 1853 titling his paper 'The
British intruder who broke up
the Indian handloom' . A much
lesser known fact- the master
weavers were tortured and
their thumbs were cut off , so
that British-made cotton cloth
from their mills in England would
find a good market in India.
India's contribution in World
India contributed more soldiers
to the wars than Australia,
Canada, New Zealand and South
Africa put together. It has been
reported that one sixth of the
soldiers fighting for the British
Empire was from the Indian
subcontinent. Putting things in
perspective: almost 800,000
soldiers took part in the war,
around 53,000 Indian soldiers
lost their lives, 64,000 were
wounded and nearly 4000 went
missing or were imprisoned. And
this is just World War 2.

Not only that but troops from
India fought in all the major
centres of the war, from the
Western Front in Europe to
Africa and China. In 1945 India's
war contribution amounted to
about 8 billion pounds in 2015
money, 1.25 billion pounds was
owed to India and was never
actually paid.

Indian industries suffered the
The economic situation of the
colonies was worsened because
the British rule in India holds
true. India's share of the world
economy was 23% when the
British arrived, less than four
percent when they left. Not only
that, but India's share of world
trade went down from 27 percent
to less than two percent.
Acknowledging a debt is more
important than putting a
number to it
Though Tharoor in his speech
says, "I, for one, would be happy
to accept a symbolic pound a
year for the next two hundred
years, as a token of apology"
their debt is more than just a
number. All these years after the
British rule has ended, it's safe to
say it's impossible to put an exact
number to the 150 years of
exploitation. What would be
better however is them accepting
that yes, Britain f*****d up. We
shouldn't have invaded you
(India), nor should we have
oppressed your people, or killed
your industries, or starved your
citizens but hey, the British built
your railways and roads so
maybe it was for the best. Umm,
no. Many countries have built
railways and roads without any
overlord issuing the order like
Britain and USA. Despite
everything, currently, British
aide to India is only about 0.4
percent of the Indian economy.
Churchill and Bengal famine
Between 15 to 29 million Indians
died in British-induced famines
during their rule. The worst
however was the Bengal famine
of 1943. Then PM Churchill, as
part of his Western war effort,
ordered the diversion of food
from starving Indians to already
well-supplied British soldiers and
stockpiles in Britain and
elsewhere in Europe, including
Greece and Yugoslavia. According
to Madhusree Mukerjee's
book, Churchill's Secret War,
when asked about the famine he
wrote asking why Gandhi hadn't
died yet.
"Winston may be right in saying
that the starvation of anyhow
under-fed Bengalis is less serious
than sturdy Greeks, but he makes
no sufficient allowance for the
sense of Empire responsibility in
this country," wrote Sir Wavell
in his account of the meetings
between him and the PM.